HomeMy WebLinkAbout11 13 1973 CM181
Minutes of the regular meeting of the mayor and council held in the city municipal
(simulation data from elsewhere)
+++
Crystal structures (calculated, ±0.05 eV/atom)

CoTa6C3S6
Space group C2/m (No. 12), 32 atoms in the conventional cell
Cell: a = 5.686 Å, b = 9.849 Å, c = 8.605 Å, β = 102.73 °
Ta ×8 at 0.3793 0.8334 0.1382
Ta ×4 at 0.3793 0.5000 0.1371
Co ×2 at 0.5000 0.5000 0.5000
C ×2 at 0.0000 0.5000 0.0000
C ×4 at 0.5000 0.6673 0.0000
S ×8 at 0.2244 0.8316 0.6681
S ×4 at 0.7190 0.0000 0.6677
Volume 235.1 Å³ per formula unit, formation energy -1.008 eV/atom

---

Sc3CoC4
Space group Immm (No. 71), 16 atoms in the conventional cell
Cell: a = 3.387 Å, b = 4.357 Å, c = 11.937 Å
Sc ×2 at 0.0000 0.0000 0.5000
Sc ×4 at 0.5000 0.0000 0.1885
Co ×2 at 0.0000 0.0000 0.0000
C ×8 at 0.5000 0.8327 0.3757
Volume 88.1 Å³ per formula unit, formation energy -0.553 eV/atom

---

ScCo3C
Space group Pm-3m (No. 221), 5 atoms in the conventional cell
Cell: a = 3.819 Å
Sc ×1 at 0.5000 0.5000 0.5000
Co ×3 at 0.5000 0.0000 0.0000
C ×1 at 0.0000 0.0000 0.0000
Volume 55.7 Å³ per formula unit, formation energy -0.290 eV/atom
Same arrangement of atoms: EuRh3C, YbRh3C, PrRh3B

* * *

Crystal structures (±1.2 kcal/mol per atom)

Sm2Co18Si4C3
Space group C2/m (No. 12), 54 atoms in the conventional cell
Cell: a = 11.741 Å, b = 9.842 Å, c = 6.406 Å, β = 122.86 °
Sm ×4 at 0.7484 0.5000 0.8733; neighbours 3 C at 2.59–2.60 Å, 18 Co at 3.08–3.26 Å, 4 Si at 3.43–3.46 Å
Co ×8 at 0.9535 0.3726 0.7582; neighbours 1 C at 1.83 Å, 2 Si at 2.36 Å, 8 Co at 2.44–2.67 Å, 2 Sm at 3.14–3.23 Å
Co ×8 at 0.8769 0.7990 0.9311; neighbours 1 C at 1.83 Å, 2 Si at 2.35–2.37 Å, 8 Co at 2.44–2.68 Å, 2 Sm at 3.11–3.24 Å
Co ×8 at 0.0447 0.8789 0.3575; neighbours 2 Si at 2.37–2.42 Å, 8 Co at 2.38–2.60 Å, 2 Sm at 3.08–3.15 Å
Co ×8 at 0.1228 0.2935 0.6757; neighbours 1 C at 1.83 Å, 2 Si at 2.35–2.39 Å, 8 Co at 2.42–2.68 Å, 2 Sm at 3.17 Å
Co ×4 at 0.7484 0.5000 0.3822; neighbours 4 Si at 2.57–2.62 Å, 8 Co at 2.60–2.68 Å, 2 Sm at 3.15–3.26 Å
Si ×2 at 0.0000 0.0000 0.0000; neighbours 10 Co at 2.35–2.60 Å, 2 Sm at 3.43 Å
Si ×4 at 0.7500 0.2500 0.5000; neighbours 10 Co at 2.35–2.57 Å, 2 Sm at 3.44 Å
Si ×2 at 0.0000 0.5000 0.5000; neighbours 10 Co at 2.36–2.62 Å, 2 Sm at 3.46 Å
C ×4 at 0.2500 0.7500 0.0000; neighbours 4 Co at 1.83 Å, 2 Sm at 2.59 Å
C ×2 at 0.0000 0.5000 0.0000; neighbours 4 Co at 1.83 Å, 2 Sm at 2.60 Å
Volume 310.9 Å³ per formula unit, formation energy -170 kcal/mol

SmCoC2
Space group Amm2 (No. 38), 8 atoms in the conventional cell
Cell: a = 3.642 Å, b = 4.524 Å, c = 6.053 Å
Sm ×2 at 0.0000 0.5000 0.5036; neighbours 8 C at 2.68–2.69 Å, 8 Co at 2.96–4.14 Å, 8 Sm at 3.64–4.52 Å
Co ×2 at 0.5000 0.5000 0.8886; neighbours 4 C at 1.96–1.99 Å, 8 Sm at 2.96–4.14 Å
C ×4 at 0.5000 0.6516 0.1964; neighbours 1 C at 1.37 Å, 2 Co at 1.96–1.99 Å, 4 Sm at 2.68–2.69 Å
Volume 49.9 Å³ per formula unit, formation energy -34 kcal/mol

Ta6V3Co3C2
Space group Imm2 (No. 44), 56 atoms in the conventional cell
Cell: a = 8.110 Å, b = 8.117 Å, c = 11.477 Å
Ta ×2 at 0.0000 0.5000 0.9309; neighbours 2 C at 2.19 Å, 2 Co at 2.79 Å, 4 V at 2.90–2.95 Å, 8 Ta at 3.01–3.13 Å
Ta ×2 at 0.0000 0.5000 0.3147; neighbours 2 C at 2.15 Å, 4 Co at 2.78–2.93 Å, 2 V at 2.90 Å, 8 Ta at 3.03–3.09 Å
Ta ×8 at 0.1912 0.3077 0.1255; neighbours 2 C at 2.16 Å, 3 Co at 2.77–2.94 Å, 3 V at 2.92–2.95 Å, 8 Ta at 3.01–3.13 Å
Ta ×2 at 0.5000 0.5000 0.0653; neighbours 2 C at 2.15 Å, 4 Co at 2.78–2.96 Å, 2 V at 2.89 Å, 8 Ta at 3.03–3.09 Å
Ta ×2 at 0.5000 0.5000 0.6833; neighbours 2 C at 2.18 Å, 4 V at 2.76–2.96 Å, 2 Co at 2.92 Å, 8 Ta at 3.01–3.10 Å
+++
building November 13, 1973.
Present: Mayor Cotant, Councilmen Kinghorn, Menard, Romriell and Taylor, Attorney
Burnett and Clerk Vera Armstrong.
Meeting called to order by Mayor Cotant a~:O0 p.m.
Minutes of October 9, 11, 17 and November~etings approved as written.
FIRE DEPARTMENT TRUCK - Chief Denny Jones presented John Howe from Starline Equipment
company. Mr. Howe described a fire truck that is available for purchase. The fire
department has considered purchasing a truck and Chief Jones was preparing specif-
cations and bids for same. This truck is a cance]fLation order and almost identics]]y
meets the specifications the fire department were preparing. This truck will be
available within 50 to 60 days and sells for $59,~11.00 plus approximately $2,500.00
for auxiliary equipment. Councilman Menard moved the council give the mayor permiss-
ion to come to an agreement for a lease purchase agreement with Starline Equipment
for this new fire truck. Kinghorn seconded with an unanimous vote in favor of motion.
PUBLIC HEARING ITEM : JERRY R. TYDEMAN, 156 Hiway Avenue, requests a variance allowing
him to operate a four wheel drive specialty equipment retail outlet business at his
residence. Planning and zoning recommended the council approve a conditional use be
The page is interrupted here by numbers from a calculation:
~~~
Relaxed crystal structures (computed, from a machine-learned potential, ±0.03 eV per atom)

MgZn4Ti2O8
Space group P-1 (No. 2), 15 atoms in the conventional cell
Cell: a = 5.904 Å, b = 5.939 Å, c = 6.181 Å, α = 62.27 °, β = 89.62 °, γ = 60.35 °
Mg ×1 at 0.5000 0.5000 0.5000
Ti ×1 at 0.0000 0.5000 0.5000
Ti ×1 at 0.5000 0.0000 0.5000
Zn ×2 at 0.3646 0.7935 0.0448
Zn ×1 at 0.0000 0.0000 0.5000
Zn ×1 at 0.0000 0.5000 0.0000
O ×2 at 0.7600 0.4945 0.2542
O ×2 at 0.2816 0.9765 0.2734
O ×2 at 0.2653 0.4843 0.2669
O ×2 at 0.2185 0.0524 0.6953
Volume 159.5 Å³ per formula unit, formation energy -33.98 eV per formula unit

MgZn2Ti4O10
Space group P1 (No. 1), 17 atoms in the conventional cell
Cell: a = 3.362 Å, b = 7.282 Å, c = 12.147 Å, α = 91.30 °, β = 91.71 °, γ = 90.93 °
Mg ×1 at 0.7279 0.1852 0.7483
Ti ×1 at 0.7915 0.5572 0.1113
Ti ×1 at 0.2555 0.5061 0.8929
Ti ×1 at 0.2299 0.4981 0.6051
Ti ×1 at 0.6863 0.5681 0.3960
Zn ×1 at 0.3343 0.8435 0.2321
Zn ×1 at 0.8495 0.8357 0.7471
O ×1 at 0.2261 0.6102 0.7504
O ×1 at 0.7431 0.4820 0.2493
O ×1 at 0.2751 0.4704 0.0665
O ×1 at 0.7621 0.5999 0.9358
O ×1 at 0.2025 0.4687 0.4348
O ×1 at 0.7265 0.5977 0.5688
O ×1 at 0.6036 0.7986 0.3659
O ×1 at 0.2392 0.2719 0.6447
O ×1 at 0.2500 0.2768 0.8521
O ×1 at 0.8469 0.8049 0.1488
Volume 297.1 Å³ per formula unit, formation energy -44.00 eV per formula unit

MgZn2Ti3O8
Space group C2 (No. 5), 28 atoms in the conventional cell
Cell: a = 9.574 Å, b = 5.907 Å, c = 6.940 Å, β = 132.18 °
Mg ×2 at 0.0000 0.9803 0.5000
Ti ×4 at 0.2792 0.9754 0.4894
Ti ×2 at 0.5000 0.2344 0.0000
Zn ×4 at 0.3171 0.7504 0.0197
O ×4 at 0.2056 0.9569 0.1394
O ×4 at 0.4273 0.7089 0.6391
O ×4 at 0.7035 0.0021 0.1828
O ×4 at 0.5540 0.2497 0.3350
Volume 145.4 Å³ per formula unit, formation energy -38.23 eV per formula unit

MgZn2Ti2O6
Space group P1 (No. 1), 11 atoms in the conventional cell
Cell: a = 5.273 Å, b = 5.535 Å, c = 5.565 Å, α = 69.65 °, β = 69.56 °, γ = 66.84 °
Mg ×1 at 0.0621 0.2307 0.4398
Ti ×1 at 0.2745 0.0688 0.9254
Ti ×1 at 0.7590 0.8816 0.0717
Zn ×1 at 0.5790 0.3880 0.2500
Zn ×1 at 0.4213 0.6066 0.7006
O ×1 at 0.3019 0.3455 0.6144
O ×1 at 0.0694 0.9246 0.7635
O ×1 at 0.5553 0.7068 0.9393
O ×1 at 0.7479 0.5782 0.3840
O ×1 at 0.9382 0.0776 0.2136
O ×1 at 0.4098 0.1921 0.1411
Volume 135.7 Å³ per formula unit, formation energy -27.25 eV per formula unit

MgZn2Ti4O10
Space group Amm2 (No. 38), 34 atoms in the conventional cell
Cell: a = 10.841 Å, b = 3.933 Å, c = 9.918 Å
Mg ×2 at 0.5000 0.0000 0.5735
Ti ×4 at 0.3416 0.5000 0.7279
Ti ×4 at 0.1555 0.0000 0.7816
Zn ×2 at 0.5000 0.0000 0.8906
Zn ×2 at 0.0000 0.5000 0.5920
O ×2 at 0.0000 0.0000 0.6786
O ×2 at 0.5000 0.5000 0.8593
O ×4 at 0.8362 0.5000 0.7414
O ×4 at 0.6487 0.0000 0.7493
O ×4 at 0.3875 0.5000 0.5564
O ×4 at 0.1291 0.0000 0.9487
Volume 211.4 Å³ per formula unit, formation energy -44.34 eV per formula unit

MgZn2Ti3O8
Space group C2/m (No. 12), 28 atoms in the conventional cell
Cell: a = 10.250 Å, b = 5.994 Å, c = 5.950 Å, β = 124.49 °
Mg ×2 at 0.0000 0.0000 0.0000
Ti ×2 at 0.0000 0.0000 0.5000
Ti ×4 at 0.2500 0.7500 0.5000
Zn ×4 at 0.1221 0.5000 0.8676
O ×8 at 0.0068 0.7732 0.2667
O ×4 at 0.2448 0.0000 0.2774
O ×4 at 0.2383 0.0000 0.7272
Volume 150.6 Å³ per formula unit, formation energy -39.46 eV per formula unit

* * *

Crystal structures (computed, machine-learned potential, ±0.03 eV/atom)

BaCuHo2O5
Space group Pnma (No. 62), 36 atoms in the conventional cell
Cell: a = 12.118 Å, b = 5.637 Å, c = 7.082 Å
~~~
(end of the data)
granted Mr. Tydeman to operate his business with no more than two vehicles outside
garage, si] work be performed inside building, be strictly a family operation, an un-
lighted sign 1 ft by 8 ft be allowed three ft above the ground, b~i] ding comply with
zoning setback requireemnts and entrance to garage and parking area be graveled.
Mayor asked Mr. Tydeman what he would do if within the year or a short time the
neighbors complained of noise or T V reception. Mr. Tydeman said he felt sure within
himself his business would be clean and not present any problems.
P & Z recommended a conditional use perm~'~t and Attorney Burnett informed council the
ordinance does not allow a conditional use permit for this type of business in Resi-
dential 3 zone. That P & Z should perhaps modify its recommendation to a variance
and then the council could hold a public hearing and take action on same. Mayor in-
formed Mr. Tydeman that when the council dissapproves a recommendation made by P & Z
the mayor and council have agreed to meetlY_with P & Z to disucss the request further
and they would prefer to do this. Councilman Menard moved the request be tabled
and the council meet with P & Z for further discussion. Taylor seconded with an
unanimous vote'in favor of motion.
~OMPLAINT ON DOGS - Harvey Adams, 135 East Chubbuck Rd complained that large dogs were
tipping over his garbage and if the city has a leash ordinance it should be enforced.
Chief Stone informed Mr. Adams he could sign a misdemeanor complaint against the owner
of the dog. After further discussion mayor told Mr. Adams the city would work with
him on this to correct the problem.
invited to attend the council meeting this evening to discuss an appointment on the
P & Z commission. Mr. Reese stated he would be happy to serve on the commission.
Counc~_lman Romriell made motion Mr. Reese be appointed to P & Z commission. Taylor
seconded with an unaraimous vote in favor of motion.
TP~NSFER OF FUNDS - Counci ]man KJ_nghorn made motion the mayor and council approve a
transfer of funds in the amount of Sg,O00.O0 from General contingent #ggo to Law
Enforcement #421-g22 to finance the purchase of a new police car. Taylor seconded
with an unanimous vote in favor of motion.
ORDINANCE # 1~8 - Sewer Ordinance has been prepared by Attorney Burnett for review.
ORDINANCE # 129 - SEWER ORDINANCE RATES - Establishing rates to be charged by the city
for water usage, garbage collection rates and sewage disposal rates read by Mayor
Cotant. Ordinance was discussed throughout and some changes were made. Attorney
Pasted in at this point: numbers from a calculation
=====
# Crystal structure (calculated, ±0.05 eV per atom)

### Sm2Fe3Ru
Space group R-3m (No. 166), 18 atoms in the conventional cell
Cell: a = 5.193 Å, c = 13.171 Å
Sm ×6 at 0.3333 0.6667 0.5413; neighbours 3 Ru at 3.05 Å, 9 Fe at 3.08–3.12 Å, 4 Sm at 3.19–3.30 Å
Fe ×9 at 0.8333 0.1667 0.6667; neighbours 4 Fe at 2.60 Å, 2 Ru at 2.66 Å, 6 Sm at 3.08–3.12 Å
Ru ×3 at 0.0000 0.0000 0.5000; neighbours 6 Fe at 2.66 Å, 6 Sm at 3.05 Å
Volume 102.6 Å³ per formula unit, formation energy -0.59 eV per formula unit
Same arrangement of atoms: Er2Co3Cu, Nd2Al3Ga, Y2Fe3Al, Zr2MnFe3


# Crystal structures (±0.05 eV/atom)

N3S3Cl3O2
Space group P2_1/c (No. 14), 88 atoms in the conventional cell
Cell: a = 10.144 Å, b = 7.295 Å, c = 23.511 Å, β = 113.36 °
S ×4 at 0.0174 0.7115 0.9441; neighbours 2 N at 1.60 Å, 1 Cl at 2.08 Å
S ×4 at 0.5052 0.9867 0.8056; neighbours 2 N at 1.59 Å, 1 Cl at 2.10 Å
S ×4 at 0.8092 0.4692 0.8708; neighbours 1 O at 1.41 Å, 2 N at 1.56 Å, 1 Cl at 2.00 Å
S ×4 at 0.8864 0.7595 0.8165; neighbours 1 O at 1.41 Å, 2 N at 1.56 Å, 1 Cl at 2.02 Å
S ×4 at 0.4216 0.1840 0.8865; neighbours 1 O at 1.41 Å, 2 N at 1.56 Å, 1 Cl at 2.02 Å
S ×4 at 0.6535 0.9538 0.9324; neighbours 1 O at 1.42 Å, 2 N at 1.56 Å, 1 Cl at 2.01 Å
N ×4 at 0.8977 0.5580 0.9353; neighbours 2 S at 1.56–1.60 Å
N ×4 at 0.7788 0.6036 0.8151; neighbours 2 S at 1.57 Å
N ×4 at 0.9764 0.8347 0.8829; neighbours 2 S at 1.56–1.61 Å
N ×4 at 0.6466 0.9342 0.8650; neighbours 2 S at 1.56–1.60 Å
N ×4 at 0.5626 0.1171 0.9405; neighbours 2 S at 1.56 Å
N ×4 at 0.4178 0.1481 0.8204; neighbours 2 S at 1.56–1.59 Å
Cl ×4 at 0.1972 0.5697 0.9470; neighbours 1 S at 2.08 Å
Cl ×4 at 0.9318 0.2663 0.8610; neighbours 1 S at 2.00 Å
Cl ×4 at 0.0256 0.6409 0.7859; neighbours 1 S at 2.02 Å
Cl ×4 at 0.5638 0.7256 0.9487; neighbours 1 S at 2.01 Å
Cl ×4 at 0.2622 0.0289 0.8919; neighbours 1 S at 2.02 Å
Cl ×4 at 0.3741 0.7540 0.7914; neighbours 1 S at 2.10 Å
O ×4 at 0.6806 0.3879 0.8684; neighbours 1 S at 1.41 Å
O ×4 at 0.8173 0.9013 0.7741; neighbours 1 S at 1.41 Å
O ×4 at 0.3896 0.3676 0.8952; neighbours 1 S at 1.41 Å
O ×4 at 0.7970 0.9609 0.9769; neighbours 1 S at 1.42 Å
Volume 199.7 Å³ per formula unit, formation energy -0.023 eV/atom

TmBiO3
Space group R3c (No. 161), 30 atoms in the conventional cell
Cell: a = 6.030 Å, c = 14.972 Å
Tm ×6 at 0.0000 0.0000 0.7762; neighbours 6 O at 2.18–2.31 Å
Bi ×6 at 0.0000 0.0000 0.9848; neighbours 6 O at 2.18–2.72 Å
O ×18 at 0.0631 0.2931 0.8868; neighbours 2 Bi at 2.18–2.72 Å, 2 Tm at 2.18–2.31 Å
Volume 78.6 Å³ per formula unit, formation energy -2.534 eV/atom
Same arrangement of atoms: CaSnS3, HoBiO3, ScBiO3, YbBiO3

Sr5P3O12F
Space group P6_3/m (No. 176), 42 atoms in the conventional cell
Cell: a = 9.678 Å, c = 7.256 Å
Sr ×4 at 0.3333 0.6667 0.9997; neighbours 9 O at 2.55–2.88 Å
Sr ×6 at 0.0141 0.2545 0.2500; neighbours 1 F at 2.40 Å, 6 O at 2.48–2.73 Å
P ×6 at 0.4000 0.3679 0.2500; neighbours 4 O at 1.54 Å
O ×6 at 0.5837 0.4641 0.2500; neighbours 1 P at 1.54 Å, 3 Sr at 2.48–2.56 Å
O ×12 at 0.2601 0.9152 0.9215; neighbours 1 P at 1.54 Å, 3 Sr at 2.51–2.88 Å
O ×6 at 0.6695 0.5197 0.7500; neighbours 1 P at 1.54 Å, 3 Sr at 2.55–2.73 Å
F ×2 at 0.0000 0.0000 0.2500; neighbours 3 Sr at 2.40 Å
Volume 294.3 Å³ per formula unit, formation energy -3.386 eV/atom
Same arrangement of atoms: Ba5Mn3O12F, Eu5P3O12F, Ba5Cr3O12F, Pb5As3O12F

Pd2CdHg
Space group Fm-3m (No. 225), 16 atoms in the conventional cell
Cell: a = 6.424 Å
=====
(end of the data)
Burne%t to revise with changes.
ORDINANCE # 130 - Adopting 1975 Edition of Uniform Fire Code. Adoption of ordinance
briefly discussed by mayor and councilmen. Motion to dispense with rule of reading
on three separate days made by Councilman Kinghorn and seconded by Taylor. Roll
VOte: Kinghorn, yes; Menard, no; Romriell, yes, Taylor, yes. Motion to adopt
Ordinance #150 made by Councilman Romriell and seconded by Kinghorn. Roll call vote:
Kinghorn, yes; Menard, no; RomrieLl, yes; Taylor, yes.
FINANCIAL STATEMENT for the month of October presented to mayor and council.
CLAIM~ FOR MONTH OF NOVEMBER presented to mayor and council. After discussing same ,'
Councilman Romriell moved to pDy the b~tl s. Taylor seconded with an unanimous vote
in favor of motion.
Mayor adjourned meeting at 11:15 p.m.
Vera C. Armstrong, City clerk